DENVER, Colo. — Fetter Logic, Inc., the premier full service provider of advanced data and information management solutions to the financial services industry announced today that it has entered into an agreement to assume all aspects of sales and operations for Advisors Clearing Network, Inc. (ACN).

ACN is a dedicated mutual fund services firm which provides state-of-the-art technology and the operational support necessary to efficiently process and monitor mutual fund business. ACN’s systems locate and network direct mutual fund positions, collect and pay 12b-1 fees and commissions, offer monitoring and surveillance of all direct fund positions as well as extensive ad-hoc compliance and commission reporting.

By integrating ACN’s mutual fund processing capabilities, Fetter Logic has strategically reinforced its product offering by adding “Books and Records Quality” data on direct mutual funds to its existing suite of data aggregation, commission processing, compliance, ad-hoc query, management reporting, and broker workstation tools.

“Our ability to add the industry’s only source of comprehensive direct mutual fund data to our data warehousing solutions will truly set us apart, and create a unique offering in the marketplace. Firms can pick and choose now from an extensive menu of products immediately deliverable, and also from those in our pipeline,” said David Fetter, CEO of Fetter Logic.

ACN’s suite of solutions, being re-branded “FundLogic,” is immediately available through Fetter Logic including the tools necessary to adhere to regulatory requirements for compliance with SEC Rule 17a-3(a)(17), transaction and account surveillance, breakpoint calculations, compliance reporting and suitability review.

“After my experiences working with SIA members on the industry’s response to mutual fund breakpoints and rule 17a-3(a) (17) in regard to direct to fund accounts, it is clear that accurate, reliable, and consistent data is of vital importance in complying with regulatory issues,” said Rob Gannon, SIA Vice President and Director, Management Services.

“Adding mutual fund processing capability to Fetter Logic will dramatically enhance the utility of both ACN and Fetter Logic’s solutions, creating a new and unique offering in the marketplace,” said Roger Loar, President of Advisors Clearing Network.

Unrelated to the piece above, calculated results:
+++
Isomers (computed, isolated molecules, 298.15 K)

**C6H11NOS (±0.19 kcal/mol)**

{"isomer": "C=C(C)C/C(=N/O)SC", "relative_enthalpy_kcal_per_mol": 2.5}
{"isomer": "C=C(C)C/C(=N\\O)SC", "relative_enthalpy_kcal_per_mol": 0.0}

**C9H7NO (±0.5 kcal/mol)**

{"isomer": "C#Cc1cnccc1C(C)=O", "relative_enthalpy_kcal_per_mol": 48.5}
{"isomer": "C#Cc1cc(C(C)=O)ccn1", "relative_enthalpy_kcal_per_mol": 47.0}
{"isomer": "C#Cc1cccc(C(C)=O)n1", "relative_enthalpy_kcal_per_mol": 44.2}
{"isomer": "O=C=C/C=C/c1ccncc1", "relative_enthalpy_kcal_per_mol": 36.1}
{"isomer": "Oc1cccc2ncccc12", "relative_enthalpy_kcal_per_mol": 0.0}

**C11H20O (±0.2 kcal/mol)**

{"isomer": "CC(C)(C)[C@@H]1CCCC[C@@H]1C=O", "relative_enthalpy_kcal_per_mol": 4.7}
{"isomer": "CC(C)(C)[C@@H]1CCCC[C@H]1C=O", "relative_enthalpy_kcal_per_mol": 0.0}

**C9H18N2 (±0.5 kcal/mol)**

{"isomer": "C=CN1CCC(N(C)C)CC1", "relative_enthalpy_kcal_per_mol": 3.9}
{"isomer": "NCC1CCN(C2CC2)CC1", "relative_enthalpy_kcal_per_mol": 1.4}
{"isomer": "NCN1CCC(C2CC2)CC1", "relative_enthalpy_kcal_per_mol": 0.0}

**C9H12N2O4S (±0.3 kcal/mol)**

{"isomer": "NS(=O)(=O)c1ccccc1C[C@@H](O)/C=N/O", "relative_enthalpy_kcal_per_mol": 1.4}
{"isomer": "NS(=O)(=O)c1ccccc1C[C@@H](O)/C=N\\O", "relative_enthalpy_kcal_per_mol": 0.0}

**C11H14S2 (±0.2 kcal/mol)**

{"isomer": "CSC/C=C\\c1cccc(SC)c1", "relative_enthalpy_kcal_per_mol": 1.5}
{"isomer": "CSC/C=C/c1cccc(SC)c1", "relative_enthalpy_kcal_per_mol": 0.0}
+++
-- end --

ACN will remain the NSCC member and broker/dealer to provide servicing functions to the FundLogic solution set. This allows FundLogic maximum flexibility in servicing all types of broker/dealers.

Vertical Management Systems, Inc. (VMS), an investor in ACN, will remain an integral part of the FundLogic application development and operations team.

[tags]Fetter Logic Inc, Advisors Clearing Network, FundLogic application[/tags]